Friday, 20 June 2014

My answer to my son, on the question he disn't ask.

So many wonderful articles have been written already in the last few days. Far it be from me to "catch a ride" - pun intended - on these days. My intention is not to promote my blog. Bu there are energies in the air that cannot be ignored, and words beg to be said.
I like politics enough to keep up with it, but not enough to create my own words on it. Just one thing - the last few days showed very clearly, once again, who is who. It's very symbolic that on the eve of Parashat Korach some people are again trying to separate from the whole, which they refuse to recognize,  and even lay blame where only praise should go.  How unfortunate. And I don't even mean the delusional lefties, who blame the settlers and the settlements, instead of recognizing that if not for the settlers, the terrorists would be much closer..    Saying that the boys got kidnapped because of the draft law fits very well with the fanatics'  warped logic, and again shifts the focus onto them, as if the other Jews didn't exist. They need new glasses, amen. They're out talit that's all tchelet, too holy to be adequate.
But on the other hand - it's the first time since I've been in Israel, and I'm talking about almost 19 years, I see the whole nation uniting. It's pretty impossible to unite Jews - as we know, from the Biblical times and till now. 2 Jews have 3 opinions, and this is the synagogue we don't go to. But today - we are all brothers. We call each other "achi" and we mean it. There is a food drive for the soldiers and the candle lighting campaign, and pages created, and songs are written... Everybody is praying. Religious and secular alike do a good deed a day for the merit of the boys. A prayer rally on Rabin square in TA... who would've thought that possible. I see so much kindness and caring these days, that my breath catches in my throat. Jews stand united like never before. I feel so lucky and privileged to have lived to see this, to belong, to be one of the much greater Us.
I was at the Shuk in Jerusalem last Sunday. The atmosphere was that of tish'a be-av. The sellers weren't screaming, and the customers weren't taking pictures. Hush-hush, buy your veg and run back to check the news, again. Did they find them?
There were about 7 people dancing zumba, instead of 25, after last shabbat. The rest, I think, were crying and praying. The energy wasn't the same. Everybody, everybody is feeling it. They really are - our sons. Everybody's. Just the name of the army campaign makes me cry.

What follows is a data listing that someone left in the piece.
/*
Computed proton affinities (isolated molecules, 298.15 K, ±2 kJ/mol)

**Cc1ccc(C=CN(C)CC2CC2)cc1**

ion formed: atom | proton affinity (kJ/mol)
Cc1ccc(C=C[NH+](C)CC2CC2)cc1: N | 962

**CC(C)c1cccc(C(=O)CCO)c1**

CC(C)c1cccc(C(=[OH+])CCO)c1: O | 903

**FC(F)c1cccnn1**

FC(F)c1ccc[nH+]n1: N | 887
FC(F)c1cccn[nH+]1: N | 884
*/
The piece goes on here.
So that's the thing - we are all pretty good at putting away our own troubles, and smiling, and carrying on as if nothing. How are you? - Fine. And run on.  But when the trouble is somebody else's - we cannot be silent. We cannot just sit and watch and ignore. When Madeline McCain got kidnapped - did you see the British organize a campaign? Now imagine what would happen if she was Israeli. The whole world knows that Israel rescues Jews who are in need... the gentiles in Ukraine would say to me, you're so lucky! You've got your own country to go to! As if Ukraine is not their own country. What they meant is - how lucky are the people to have a country that stands up for you. That cares. For every single citizen. And not citizen, too. 
And that's both our strength and our downfall. When I see another Jew doing something wrong - or which I perceive as wrong - I'm boiling inside!  Your baby is cold/hungry/tired! How dare you?? Don't wear that - it's not tzanua! Don't eat that! Don't drive there! How could my brother/sister believe such crap! We care so much that we get all passionate and create conflict  and division where there should be none. The source of division between the Jews is that caring, that no other nation has. We are really, really one. Even when we yell and curse at each other over trivialities. Because only brothers do that.
But that's also my answer to my children. Everybody's children are afraid, find it difficult to sleep, cling onto the parents who are afraid no less. Mine, too, even if they don't say so.  They see their parents crying and praying.. what do you say to a child who asks, mommy, what if I get kidnapped? I'm not going to say, God will protect you, because why didn't He protect the boys?
So my answer is, son, do you see what Klal Yisrael is doing for these boys? Until last week there was nothing unusual about them, they're just boys. And now they're our nation's symbol of unity. Son, they would do exactly the same thing for you.  Klal Yisrael will leave no stone unturned, spare no money or effort,  to find you and save you. The whole nation, army and just regular Jews, is behind you. And it's a huge thing to have growing up.
May we see the true redemption in the merit of this unity, and may the brave mothers have their sons back safely, now. Shabbat shalom, and don't forget to light early in the merit of the boys.